Write out the line below that has "1.85–2.15".

/*
# Relaxed crystal structures (calculated, ±6 kJ/mol per atom)

Li3As7
Space group Pbca (No. 61), 160 atoms in the conventional cell
Cell: a = 12.395 Å, b = 22.333 Å, c = 12.476 Å
Li ×8 at 0.7805 0.1950 0.5375; neighbours 6 As at 2.62–2.95 Å, 2 Li at 2.76–2.97 Å
Li ×8 at 0.0146 0.1495 0.2454; neighbours 6 As at 2.69–3.08 Å, 1 Li at 2.84 Å
Li ×8 at 0.1210 0.5197 0.4180; neighbours 7 As at 2.59–3.08 Å, 1 Li at 2.99 Å
Li ×8 at 0.8153 0.6843 0.0049; neighbours 4 As at 2.66–2.71 Å, 1 Li at 2.97 Å
Li ×8 at 0.8021 0.1534 0.3303; neighbours 4 As at 2.54–2.70 Å, 2 Li at 2.76–2.84 Å
Li ×8 at 0.1610 0.0728 0.7490; neighbours 4 As at 2.70–2.84 Å, 1 Li at 2.99 Å
As ×8 at 0.1555 0.7890 0.8547; neighbours 2 As at 2.42 Å, 4 Li at 2.62–2.81 Å
As ×8 at 0.0253 0.8698 0.3897; neighbours 3 As at 2.41–2.51 Å, 1 Li at 2.95 Å
As ×8 at 0.6411 0.2241 0.3708; neighbours 2 As at 2.40 Å, 4 Li at 2.59–2.78 Å
As ×8 at 0.8852 0.3016 0.2433; neighbours 3 As at 2.42–2.51 Å, 1 Li at 2.88 Å
As ×8 at 0.9096 0.0390 0.8432; neighbours 3 As at 2.40–2.53 Å, 2 Li at 3.03–3.08 Å
As ×8 at 0.9880 0.2102 0.0123; neighbours 3 As at 2.41–2.43 Å
As ×8 at 0.3499 0.4893 0.5308; neighbours 3 As at 2.42–2.44 Å
As ×8 at 0.0837 0.3075 0.2363; neighbours 3 As at 2.40–2.50 Å, 1 Li at 2.84 Å
As ×8 at 0.8555 0.0463 0.2860; neighbours 2 As at 2.42 Å, 4 Li at 2.54–3.08 Å
As ×8 at 0.5244 0.6876 0.4463; neighbours 2 As at 2.41–2.43 Å, 4 Li at 2.66–2.70 Å
As ×8 at 0.1666 0.0448 0.2628; neighbours 3 As at 2.42–2.50 Å, 1 Li at 3.01 Å
As ×8 at 0.2609 0.0774 0.5548; neighbours 2 As at 2.40–2.42 Å, 3 Li at 2.59–2.72 Å
As ×8 at 0.5751 0.0672 0.4109; neighbours 3 As at 2.39–2.53 Å, 3 Li at 2.65–2.94 Å
As ×8 at 0.2175 0.0820 0.9625; neighbours 2 As at 2.39–2.44 Å, 3 Li at 2.63–2.76 Å
Volume 215.9 Å³ per formula unit, formation energy -317 kJ/mol

LiNdSe2
Space group I4_1/amd (No. 141), 16 atoms in the conventional cell, origin choice 2
Cell: a = 5.791 Å, c = 11.640 Å
Li ×4 at 0.5000 0.7500 0.3750; neighbours 6 Se at 2.90–2.91 Å
Nd ×4 at 0.5000 0.7500 0.8750; neighbours 6 Se at 2.90 Å
Se ×8 at 0.0000 0.2500 0.1251; neighbours 3 Nd at 2.90 Å, 3 Li at 2.90–2.91 Å
Volume 97.6 Å³ per formula unit, formation energy -736 kJ/mol
Same arrangement of atoms: LiNiO2, CePrO2, LiDySe2, NaTlO2

Al4CO
Space group Pm (No. 6), 6 atoms in the conventional cell
Cell: a = 2.776 Å, b = 2.971 Å, c = 9.647 Å, β = 90.48 °
Al ×1 at 0.8855 0.5000 0.4053; neighbours 6 Al at 2.78–2.97 Å
Al ×1 at 0.8736 0.0000 0.0578; neighbours 2 O at 1.83 Å, 4 Al at 2.79 Å
Al ×1 at 0.3679 0.5000 0.8594; neighbours 12 Al at 2.78–2.97 Å
Al ×1 at 0.8627 0.0000 0.6550; neighbours 10 Al at 2.78–2.97 Å
C ×1 at 0.3829 0.0000 0.3403; neighbours 1 O at 1.53 Å
O ×1 at 0.3773 0.0000 0.1821; neighbours 1 C at 1.53 Å, 2 Al at 1.83 Å
Volume 79.6 Å³ per formula unit, formation energy -106 kJ/mol

Li3V2H2P4O16
Space group P1 (No. 1), 54 atoms in the conventional cell
Cell: a = 9.134 Å, b = 9.223 Å, c = 9.564 Å, α = 65.11 °, β = 69.84 °, γ = 65.60 °
Li ×1 at 0.3392 0.0512 0.2923; neighbours 6 O at 2.01–2.36 Å
Li ×1 at 0.5070 0.7270 0.2942; neighbours 3 O at 1.85–2.15 Å
Li ×1 at 0.0198 0.9057 0.9330; neighbours 3 O at 1.87–2.17 Å
Li ×1 at 0.1129 0.2499 0.8052; neighbours 4 O at 1.99–2.23 Å
Li ×1 at 0.4791 0.9818 0.6033; neighbours 4 O at 1.86–2.12 Å
Li ×1 at 0.8304 0.7230 0.6981; neighbours 4 O at 1.86–2.44 Å
V ×1 at 0.5055 0.3912 0.3117; neighbours 5 O at 1.86–2.07 Å
V ×1 at 0.0747 0.3753 0.1215; neighbours 6 O at 1.90–2.17 Å
*/

Li ×1 at 0.5070 0.7270 0.2942; neighbours 3 O at 1.85–2.15 Å